“Courtesy is as much a mark of a gentlemen as courage.”[1] A real gentleman, therefore, is courteous in all aspects of his life. Not just at work or on a date, but in all social settings, including at the gym.
Physical fitness is a must. After all, no clothing, no matter how much you spend or how bespoke it is, will look right if you have a giant gut hanging out. (And, conversely, there is no clothing to hide that gut when you are in the bedroom.) Therefore, a regular fitness regimen consisting of both strength training and cardio/aerobics is a must for every man’s schedule. But just because you are in sweats and a tank top does not give you an excuse for leaving your manners in your locker along with your three-piece suit. Set an example for others in the gym by following these gym etiquette rules (and post this blog on the mirror for others to see!):
- DO NOT talk on your cell phone especially while resting on or using equipment. If your need to talk on the phone is that important, go to the lobby or walk to a corner of the gym.
- DO wipe down the equipment after you use it. Make sure you are not leaving your sweat behind for the next person to take care of.
- DO NOT lounge around on the equipment and take long breaks. If you need a break between sets, stand to the side and let others work in with you.
- DO let others work in with you. You do not own the equipment (and never take up more than one piece at a time — you certainly do not own the entire gym). If you see someone waiting to use your machine or bench, ask if they want to work in. Just let them know how many sets you have left so they know you are not done.
What follows is a data listing that someone left in the text.
<<<
Isomers (computed, gas phase, 298.15 K)

C7H13NSi (±0.008 eV):

isomer: enthalpy above the lowest of these (eV)
N#C[C@@H]1CC[C@H]([SiH3])CC1: 0.000
N#C[C@@H]1CC[C@@H]([SiH3])CC1: 0.002

C5H3N3O2 (±0.009 eV):

C#Cc1nc(/C=N/O)no1: 0.000
C#Cc1nc(/C=N\O)no1: 0.077

C13H20N2O6 (±0.013 eV):

COC(=O)[C@](C)(Oc1cnc(CO)[nH]1)[C@@H](C)[C@@H](O)CC=O: 0.000
COC(=O)[C@](C)(Oc1cnc(CO)[nH]1)[C@@H](C)[C@H](O)CC=O: 0.045
COC(=O)[C@](C)(Oc1cnc(CO)[nH]1)[C@H](C)[C@H](O)CC=O: 0.049
COC(=O)[C@](C)(Oc1cnc(CO)[nH]1)[C@H](C)[C@@H](O)CC=O: 0.072

C9H13NO4 (±0.01 eV):

CC(=O)O[C@H]1C(=O)NC(=O)[C@@H]1C(C)C: 0.000
CC(=O)O[C@H]1C(=O)NC(=O)[C@H]1C(C)C: 0.055

C12H16N4S2 (±0.012 eV):

c1ncc2c(n1)CS[C@H](/N=N/[C@@H]1CCS1)CCC2: 0.000
c1ncc2c(n1)CS[C@H](/N=N/[C@H]1CCS1)CCC2: 0.034

C6H14OSi (±0.016 eV):

C/C=C\O[Si](C)(C)C: 0.000
C=C[C@H](O)[Si](C)(C)C: 1.374
CCC[SiH2]CC(C)=O: 1.376
C[Si](C)(C)[C@H]1CCO1: 1.914
CC(C)C[C@H]([SiH3])C=O: 1.981
C=CCC[C@H]([SiH3])CO: 2.746

C15H13N (±0.03 eV):

Cc1c[nH]c2cc(-c3ccccc3)ccc12: 0.000
Cc1ccc2c(-c3ccccc3)c[nH]c2c1: 0.005

C7H11NO3 (±0.009 eV):

CC/C=C/C(=O)OCC(N)=O: 0.000
CC/C=C\C(=O)OCC(N)=O: 0.079
>>>
- DO NOT bathe yourself in cologne or body spray (and, really, just don’t wear body spray) before your workout. No one wants to take a deep breath on the treadmill just to inhale a whiff of Axe Phoenix.
- DO wear appropriate clothing. Make sure that your shirt and pants fit. No one wants to see your belly (or worse) hanging out.
- DO NOT grunt or make other loud noises. It is not necessary.
- Likewise, DO NOT drop the weights or the stack at the end of your set. If you cannot control the weights, take the hint and use lighter ones.
- DO accept requests to lend a spot, and it is acceptable to make your own requests. Just don’t do it while someone is in the middle of a set.
- DO NOT get too close to others when they are working out. Be mindful of your surroundings (especially if you are wearing headphones), and make sure that you aren’t crowding others. Nothing is more distracting when working out than worrying if the person next to you is going to drop a weight on you or hit your bar.
- DO stay home if you are sick. Please do not spread your germs by coughing and sneezing on the weights.
- DO NOT leave your weights so that someone else has to put them away. Re-rack your dumbbells, and strip the weights from your bar when you are done.
If you have followed these rules, then I would say that you have earned a post-workout cocktail (hopefully with that girl you noticed looking at you while doing abs). But your post-workout cocktail should not undo all of your hard work. In fact, if possible, find a cocktail with a little protein in it and one that will give you a little workout while mixing. Thankfully, I know just the drink: the Ramos Gin Fizz.
The drink was invented in 1888 by Henry C. Ramos at his bar, the Imperial Cabinet Saloon, in New Orleans, and was originally called the New Orleans Fizz. In its hay day, the bar was known to have over 20 bartenders working at once, making nothing but the Ramos Gin Fizz—and still struggling to keep up with the demand (mainly because of the 12 minute prep time it originally took to make this drink)!
Now, before I share one of my all-time favorite drinks with you, on behalf of my friends behind the mahogany, please promise that you will not order this drink when the bar is busy. In fact, I ask permission from the bartender before I order this drink, as it is still not a quick one to concoct and will very likely lead to another customer getting envious of yours and ordering his own. Therefore, if you want to ensure that you are able to get a second round of cocktails that night, be courteous and ask if the bartender has time and would mind making you this amazing drink.
2 oz. Plymouth or Bombay Dry gin
1 oz. heavy cream (do not try to substitute with half-and-half)
1 egg white
1/2 oz. lemon juice
1/2 oz. lime juice
1 tbsp simple syrup
1 oz. club soda
Fill a cocktail shaker with all of the ingredients except the club soda. Dry shake (no ice) the shaker for at least 1 minute in order to emulsify the egg white. A trick that I sometimes use to speed the process is to take the spring off a Hawthorne strainer and put it in the shaker, which acts like a whisk.
Then add plenty of cracked ice to the shaker and continue to shake vigorously for a minimum of two minutes. It should be noted that many bartenders pride themselves on shaking this drink for at least 5 minutes (I once had a bartender at The Beagle shake mine for 10 minutes!), so don’t wimp out. The goal is to pour a light and frothy cocktail.
Strain into a chilled Collins glass, and add the club soda until an inch or so from the top.
David Wondrich proclaimed that “to sip a Ramos Fizz on a hot day is to step into a sepia-toned world peopled with slim, brown-eyed beauties who smell of magnolias and freshly laundered linen, and tall, mustachioed gentlemen who never seem to work and will kill you if you ask them why.” I can’t top that sentiment, so I won’t even try.
This drink sounds amazing